Providing expeditions
since 2005

The group of the 7 Summits Club made an acclimatization ascent on the way to the highest peak in Mexico

Group guide Lyubov Ivanova: Hello everyone! This is Lyubov Pershina from Mexico. The 7 Summits Club Group, “Ascent on Orizaba” program. Today, on January 5, we climbed the mountain Cofra de Peroto. The height is 4280 meters. The ascent ... read more

Group guide Lyubov Ivanova:  Hello everyone! This is Lyubov Pershina from Mexico.  The 7 Summits Club Group, “Ascent on Orizaba” program. Today, on January 5, we climbed the mountain Cofra de Peroto. The height is 4280 meters. The ascent was very pleasant, beautiful and quite fast. Despite the diversity of the group, we all got up very cheerfully - less than four hours.   We sat on the top, took pictures and went down in two and a half hours. In the evening we arrived at the Zaapan shelter, our hotel. And tomorrow we will move very slowly and calmly to base camp 4200.














The ascent on Kilimanjaro was started by a group of the 7 Summits Club led by guide Artyom Brown

Kilimanjaro. The "Dream Team" of guide Artyom Brown gathered in Tanzania in full and went on the classic Marangu route. During the first day, the group managed to do a lot: how to get acquainted, learn and rehearse the welcome Tanzanian song Jamba ... read more

 The "Dream Team" of guide Artyom Brown gathered in Tanzania in full and went on the classic Marangu route.  During the first day, the group managed to do a lot:  how to get acquainted, learn and rehearse the welcome Tanzanian song Jamba Bwana, taste local fruits, taste Kilimanjaro beer, sing together and much more. And this is only on the first day! Now the team is on its way to the summit!









New prices for the participants of the expedition of the 7 Summits Club on Mount Everest. Team recruitment continues

Everest. As we promised, since January 1, there has been an increase in prices for the Everest expedition programs of the 7 Summits Club. The main part of the participants has already been formed and is now preparing for a serious ascent. But we ... read more

As we promised, since January 1, there has been an increase in prices for the Everest expedition programs of the 7 Summits Club.  The main part of the participants has already been formed and is now preparing for a serious ascent. But we are waiting for new bookings. For those who doubt, let's say - it's better not to postpone! There is an opportunity – you need to use it! No one gives guarantees for the day after tomorrow. Only for tomorrow…

A classic climbing program along the Hillary and Tenzing route, from the South through the Khumbu Icefall, the Lhotse Face and the South Col.

New price: 74990 USD.

Climbing Everest (8848 m) with Alexander Abramov.

1.5 Sherpa per participant.










The program of climbing Kilimanjaro of the new group of the 7 Summits Club begins

Kilimanjaro. Sergey Larin, the 7 Summits Club guide, from Tanzania: Hello, 7 Summits Club! Today, the ascent program of Kilimanjaro by the group formed by the expedition headquarters of Fyodor Konyukhov begins. The Machame route. Initially, 20 people ... read more

Sergey Larin, the 7 Summits Club guide, from Tanzania: Hello, 7 Summits Club! Today, the ascent program of Kilimanjaro by the group formed by the expedition headquarters of Fyodor Konyukhov begins. The Machame route. Initially, 20 people had tickets. But due to COVID restrictions, 7 people refused to travel.





The first group of the 7 Summits Club on Aconcagua went up to the Confluence camp, and Alexander Abramov and other guides reached the base camp Plaza de Mulas

Aconcagua. Victor Volodin, guide of the 7 Summits Club from Argentina: The morning of January 5 was stressful for the 7 Summits Club group. Accelerated packing, weighing of equipment, packing, shrinkage, and, finally, we are loaded into buses. We are ... read more

 Victor Volodin, guide of the 7 Summits Club from Argentina: The morning of January 5 was stressful for the 7 Summits Club group. Accelerated packing, weighing of equipment, packing, shrinkage, and, finally, we are loaded into buses. We are going in the right direction and in four hours we are at the place, at the gates of the national park. Here we register the permits and go out towards the first camp. 3.5 - 4 hours trek and we are on the spot, in the Confluencia camp. Everyone feels good, everyone is happy. Tomorrow we plan to make an acclimatization outing.

On this day, our advanced team of guides Alexander Abramov, Nikita Slotin and Valery Myasoedov climbed up to the Base Camp of the Plaza de Mulas 4300m. Tomorrow they will start lifting loads to the upper camps and will take care of their equipment.











A new group of the 7 Summits Club started a trip to Mexico

Hello everyone and Happy New Year from North America! A group of five participants is located somewhere in the vastness of Mexico on the way to the highest volcano on the continent - Orizaba Peak (5636 m). On the way to the volcanoes, they ... read more

Hello everyone and Happy New Year from North America! A group of five participants is located somewhere in the vastness of Mexico on the way to the highest volcano on the continent - Orizaba Peak (5636 m). On the way to the volcanoes, they get to know Mexico, its culture, history and, of course, gastronomy. The guide Lyubov Ivanova, an expert on Mexico, an ethnographer and an expert on ancient Indian culture, helps them to immerse themselves in the culture of the country.

  The team members walked around the historic center of Mexico City and the colorful Santo Angel district. They walked through the streets of colonial Puebla, the capital of the eponymous state of Mexico. And of course, they visited the largest pyramid in the world, Cholula. This pyramid with a cathedral on top against the background of volcanoes is one of the most photographed places in Mexico.











The team of the 7 Summits Club "7 Nations Army" has safely descended to the base camp and is waiting for departure to the Union Glacier base

Vinson. A message from Lyudmila Korobeshko, Director of the 7 Summits Club, from Antarctica: In short, everything is fine. Yesterday we successfully climbed to the top of the Vinson Massif. And today we went down to the base camp. Everything is ... read more

A message from Lyudmila Korobeshko, Director of the 7 Summits Club, from Antarctica:

In short, everything is fine.  Yesterday we successfully climbed to the top of the Vinson Massif. And today we went down to the base camp. Everything is fine. We are sitting, waiting for the weather, when we will be taken to the Union Glacier. We are resting. Now we will only have rest days. 

The expedition is almost completed, its main part has already been completed: everyone has climbed the summit. Now we are just resting at the base camp, celebrating a successful ascent.

Happy New Year to everyone!




The team of guides of the 7 Summits Club, led by Alexander Abramov, ascends the slopes of Aconcagua to prepare for the service of the first group of climbers. Photos and video

Aconcagua. Alexander Abramov, President of the 7 Summits Club from Argentina: Today, the team of guides of the 7 Summits Club Alex Abramov, Valera Myasoedov and Nikita Slotin went on a route on Mount Aconcagua 6964m. Our task is to set up ... read more

Alexander Abramov, President of the 7 Summits Club from Argentina:

Today, the team of guides of the 7 Summits Club Alex Abramov, Valera Myasoedov and Nikita Slotin went on a route on Mount Aconcagua 6964m. Our task is to set up high-altitude camps for the first group, which now has 23 participants. Now we are spending the night in the Confluence camp, at an altitude of 3400m. Great camp. Excellent nutrition. And free fast internet.  We are happy that we have started our journey to the top of the highest mountain in South America and the entire Southern hemisphere. 7 Summits Club, forward and up! Who hasn't signed up for Aconcagua yet, make up your mind urgently! It's great here! And there are still places in the following groups.









The group of the 7 Summits Club "Without Olivier" has completed the program, the guide Maxim Shakirov sums up the results

Maxim Shakirov, guide of the 7 Summits Club, from Nepal: Greetings to all from the team "without Olivier"! Max Shakirov is in touch! We're spending the night in Deboche tonight. Part of the team is already in Lukla, they are waiting for ... read more

 Maxim Shakirov, guide of the 7 Summits Club, from Nepal:

Greetings to all from the team "without Olivier"! Max Shakirov is in touch! We're spending the night in Deboche tonight. Part of the team is already in Lukla, they are waiting for tomorrow's departure to Kathmandu - they have an early flight to Moscow. The full results of our track are as follows.  Nikita and Sergey, who initially decided to go only to Kala Patthar, found the strength to walk to the Everest base camp as well.  Anna was able to put on a dress in a decent "minus" and the wind and appear before Everest in all its glory. Mikhail brought and photographed in the EBC with the flag "re:Store”. Valery Tebiev showed his son Alexander the Peak he climbed a few years ago from the closest possible distance. Alina and Yulia fulfilled their New Year's wish. Everyone is happy and satisfied and is already planning their future trips with the 7 Summits Club.










The guides of the first group of the 7 Summits Club on Aconcagua meet the participants and prepare for a trip to the mountains

Aconcagua. Andrey Berezin, guide of the 7 Summits Club, from Mendoza (Argentina): Today was a very busy day: we received permits (partially), did another PCR test, checked the equipment, bought the missing items. And we also met the participants - ... read more

Andrey Berezin, guide of the 7 Summits Club, from Mendoza (Argentina): Today was a very busy day: we received permits (partially), did another PCR test, checked the equipment, bought the missing items.  And we also met the participants - one by one. One trouble is that one participant did not have her luggage. Otherwise, everything is fine. We wish in 2022 for all the best and happiness! Wait for new news. It's very warm here, which is what we wish you! Guides: Andrey Berezin and Viktor Volodin.






Summit! The team of the 7 Summits Club "7 Nations Army" climbed the summit of Vinson Massif and descended to the High Camp

Vinson. Alexander Dorojukov, guide of the 7 Summits Club, from Antarctica (from audio message): Greetings to all from Antarctica from guides Lyudmila Korobeshko, Vladimir Kotlyar and Alexander Dorojukov! All the participants and guides of the group ... read more

Alexander Dorojukov, guide of the 7 Summits Club, from Antarctica (from audio message): Greetings to all from Antarctica from guides Lyudmila Korobeshko, Vladimir Kotlyar and Alexander Dorojukov! All the participants and guides of the group climbed on the top of Vinson Massif. We are in a High camp now, already resting. Tomorrow we will plan the descent down. There was a slight breeze, but in general we are doing well. Hello everyone!





There is a South Pole! Our team with guides Tashi Lakpa Sherpa and Nirmal Purja successfully completed the Last Degree program

South Pole. A team of six people, two of whom, Tashi and Nims, were in the role of guides, reached the South Pole on January 1. They successfully coped with the "Last Degree" program, having skied about 110 kilometers. Now all the participants and ... read more

A team of six people, two of whom, Tashi and Nims, were in the role of guides, reached the South Pole on January 1. They successfully coped with the "Last Degree" program, having skied about 110 kilometers. Now all the participants and guides are already resting at the Union Glacier base. Part of the group is waiting for departure to Punta Arenas, and some (those who have not been there) are planning to climb on the summit of the Vinson Massif.

The group of the 7 Summits Club "Without Olivier" climbed to the Everest base camp, and two participants also climbed Kala Patthar

Maxim Shakirov, guide of the 7 Summits Club, from Nepal: Greetings to all from the team "Without Olivier"! Max Shakirov is in touch. Today our team reached the top point of our trek - the Everest base camp. And two of our team were able to ... read more

 Maxim Shakirov, guide of the 7 Summits Club, from Nepal: Greetings to all from the team "Without Olivier"! Max Shakirov is in touch. Today our team reached the top point of our trek - the Everest base camp. And two of our team were able to climb Kala Patthar before that. The views were beautiful, but it was cold. Details later, but for now only one "final" photo.

The team of the 7 Summits Club "7 Nations Army" moved to the High Camp and is preparing to storm the summit of the Vinson Massif

Vinson. Lyudmila Korobeshko, a guide of the 7 Summits Club, director of the company: Hello everyone from Antarctica! Now we are in the High Camp. Just recently, the last participants came here. We went up in three groups. Someone faster, someone ... read more

Lyudmila Korobeshko, a guide of the 7 Summits Club, director of the company: Hello everyone from Antarctica! Now we are in the High Camp. Just recently, the last participants came here. We went up in three groups. Someone faster, someone slower. The fastest – in 6 hours, the slowest - in 10 hours. The group, of course, is large and the forces are very unequal. Nevertheless, tomorrow, January 3rd, we want to storm the whole team and hope for a successful ascent. Moreover, the weather is still good. We are a little worried, because not everyone was given last trek easily. Nevertheless, we are planning an assault by the whole team tomorrow. Wish us good luck!




The group of the 7 Summits Club "Without Olivier" came in Lobuche. Wonderful weather - wonderful photos

Maxim Shakirov, guide of the 7 Summits Club, from Nepal: Greetings from Lobuche, from the team "Without Olivier"! Max Shakirov is in touch. As yesterday and the day before yesterday, in excellent weather, we reached the highest overnight ... read more

Maxim Shakirov, guide of the 7 Summits Club, from Nepal: Greetings from Lobuche, from the team "Without Olivier"! Max Shakirov is in touch. As yesterday and the day before yesterday, in excellent weather, we reached the highest overnight stay of our trek. Tomorrow we go to the Everest base camp and return back to Lobuche. The mood and conditions of all of us is fire!

The article is interrupted here by a data listing:
## Crystal structures of Na3YCl6 (computed, ±6 kJ/mol)

1) R-3, 260.1 Å³ per formula unit, energy above the lowest 6.4 kJ/mol
   Na: 6 Cl at 2.72–2.96 Å
   Na: 6 Cl at 2.78 Å
   Y: 6 Cl at 2.63 Å
   Cl: 1 Y at 2.63 Å, 3 Na at 2.72–2.96 Å

2) P2_1/c, 245.1 Å³ per formula unit, energy above the lowest 0.0 kJ/mol
   Na: 6 Cl at 2.69–2.84 Å
   Na: 7 Cl at 2.78–3.44 Å
   Y: 6 Cl at 2.61–2.64 Å
   Cl: 1 Y at 2.64 Å, 3 Na at 2.80–2.84 Å
   Cl: 1 Y at 2.63 Å, 3 Na at 2.74–3.08 Å
   Cl: 1 Y at 2.61 Å, 4 Na at 2.69–3.44 Å

3) Fm-3m, 285.8 Å³ per formula unit, energy above the lowest 150.3 kJ/mol
   Na: 6 Cl at 2.64 Å
   Y: 6 Cl at 2.59 Å
   Cl: 1 Y at 2.59 Å, 1 Na at 2.64 Å














The team of the 7 Summits Club "7 Nations Army" spent a day of rest at the Low Camp and is preparing to go up

Vinson. Lyudmila Korobeshko, guide of the 7 Peaks Club, director of the company, from Antarctica: Hello everyone from Antarctica! Lyudmila Korobeshko speaks. Now we are, as yesterday, in the Low Camp. Today we had a rest day. We had a good rest, ... read more

Lyudmila Korobeshko, guide of the 7 Peaks Club, director of the company, from Antarctica: Hello everyone from Antarctica! Lyudmila Korobeshko speaks. Now we are, as yesterday, in the Low Camp. Today we had a rest day. We had a good rest, ate, and had training sessions. And now we go to bed early. We want to move to High Camp tomorrow. And the day after tomorrow we plan to storm the summit. It will be on January 3rd. So far, the weather forecast is good. We hope in this good forecast and go to the top. Everyone feels well, they send greetings to their relatives and friends! The super-guides of the 7 Summits Club Lyudmila Korobeshko, Alexander Dorojukov and Vladimir Kotlyar were in touch.

The group of the 7 Summits Club "Without Olivier" celebrated the New Year in Deboche and climbed in Dingboche. The weather and views are great!

Maxim Shakirov, guide of the 7 Summits Club, from Nepal: Greetings and congratulations on the New Year from Dingboche from the team "Without Olivier"! Max Shakirov is in touch. On December 31, in the evening, we reached Deboche, admiring on ... read more

Maxim Shakirov, guide of the 7 Summits Club, from Nepal: Greetings and congratulations on the New Year from Dingboche from the team "Without Olivier"! Max Shakirov is in touch. On December 31, in the evening, we reached Deboche, admiring on the way to Everest, Lhotse, Nuptse and Ama Dablam. The weather and hundreds of photos taken on the way made the mood of our New Year's party. Having opened a bottle of champagne brought from Moscow, we amicably celebrated the New Year in Magadan time. True, without olivier salad, but for that with jamon and sausage.

January 1st. The weather did not cease to please us and all the way from Deboche to Dingboche we stopped every now and then to capture the splendor surrounding us.

Tomorrow we leave for Lobuche. And we hope for the continuation of the weather extravaganza!












The team of the 7 Summits Club "7 Nations Army" went up to Low Camp and celebrated the New Year there

Vinson. Lyudmila Korobeshko, super-guide of the 7 Summits Club, director of the company, from Antarctica: Hello everyone from Antarctica! This is Lyudmila Korobeshko from Low Camp. First of all, happy New Year 2022! Today, our friendly team of ... read more

Lyudmila Korobeshko, super-guide of the 7 Summits Club, director of the company, from Antarctica:

Hello everyone from Antarctica! This is Lyudmila Korobeshko from Low Camp. First of all, happy New Year 2022! Today, our friendly team of 15 people made a heroic transition from Base Camp to Low Camp, to a height of almost 2000 meters. In general, it was not easy, because we had to carry a lot of cargo. In general, the march took about eight hours. And we celebrated the New Year in Russia somewhere along the way.  But the Chilean New Year has already been celebrated directly at the camp, where a good party was held. We joined up with groups of other expeditions that came here, some yesterday, some today. Tomorrow, according to the plan, we have a rest day. Our guides, Sasha Dorojukov and Volodya Kotlyar plan to bring all our necessary equipment to the High Camp. And if all this works out, then the day after tomorrow, on January 2, we want to move completely to the High Camp and try the next day, on the 3rd, to storm the summit.





Aconcagua begins! The guides of the 7 Summits Club flew to Argentina to prepare the best base camp for our four groups

Aconcagua. The team of guides of the 7 Summits Club Alexander Abramov, Andrey Berezin and Viktor Volodin flew to Argentina to organize the ascents of four groups on Aconcagua. This year, the 7 Summits Club has 50 participants in climbing programs to ... read more

The team of guides of the 7 Summits Club Alexander Abramov, Andrey Berezin and Viktor Volodin flew to Argentina to organize the ascents of four groups on Aconcagua. This year, the 7 Summits Club has 50 participants in climbing programs to the highest peak in South America. A total of 8 guides will work with the groups. And the service in the camps will always be the best in the area!!!


Namche Bazaar is in the snow. The group of the 7 Summits Club is delighted with the pictures of the winter valley of Khumbu

Maxim Shakirov, guide of the 7 Summits Club, from Nepal: Greetings to all from the team of the 7 Summits Club from Namche! Max Shakirov is in touch. Half a meter of snow fell here last night, the beauty is indescribable. Weather disasters ... read more

Maxim Shakirov, guide of the 7 Summits Club, from Nepal:  Greetings to all from the team of the 7 Summits Club from Namche! Max Shakirov is in touch. Half a meter of snow fell here last night, the beauty is indescribable. Weather disasters have made changes to the schedule of our progress to the goal. Now we have to go up without stopping to rest. We will celebrate the New Year in Deboche. Our team wishes everyone a Happy New Year and wishes each of you health, love and beautiful ascents!